# Task
Keep only the lines below with "energies".

# Data
~~~
Mixtures of solids and their lowest-energy products at 0 K (computed)

As2O5 + Ru = As2O3 + RuO2   -0.65 ± 0.16 eV
Rh2S3 + RuS2: no products of lower energy found
CuBr2 + PBr5: no products of lower energy found
EuBr2 + Ta: no products of lower energy found
ZrTe2 + 5 Pd = 2 PdTe + ZrPd3   -2.01 ± 0.3 eV
As2S3 + ReS2: no products of lower energy found
Y2Te3 + SnTe: no products of lower energy found
NiI2 + CdI2: no products of lower energy found

* * *

Er2Te3 + Os: no products of lower energy found

3 Tb2Te3 + 3 GeTe → 3 Ge + Tb5Te9 + TbTe3
Formation energies (kJ/mol): Tb2Te3 -787.05; GeTe -12.70; Ge 0.00; Tb5Te9 -2029.38; TbTe3 -423.45.
ΔE = 3×(0.00) + 1×(-2029.38) + 1×(-423.45) − 3×(-787.05) − 3×(-12.70) ≈ -54 ± 80 kJ/mol

CuCl2 + ZnCl2: no products of lower energy found

3 OsS2 + 4 Tm → 3 Os + 2 Tm2S3
Formation energies (kJ/mol): OsS2 -139; Tm 0; Os 0; Tm2S3 -1141.
ΔE = 3×(0) + 2×(-1141) − 3×(-139) − 4×(0) = -1865 ± 40 kJ/mol

3 AgCl + Ga → 3 Ag + GaCl3
Formation energies (kJ/mol): AgCl -127.5; Ga 0.0; Ag 0.0; GaCl3 -522.1.
ΔE = 3×(0.0) + 1×(-522.1) − 3×(-127.5) − 1×(0.0) ≈ -140 ± 13 kJ/mol

SnSe2 + Sb2Se3: no products of lower energy found

EuSe + Nd: no products of lower energy found

Pr2Te3 + 3 Ba → 2 Pr + 3 BaTe
Formation energies (kJ/mol): Pr2Te3 -830.1; Ba 0.0; Pr 0.0; BaTe -405.5.
ΔE = 2×(0.0) + 3×(-405.5) − 1×(-830.1) − 3×(0.0) ≈ -386 ± 30 kJ/mol

3 PbF4 + 2 U → Pb + 2 PbF2 + 2 UF4
Formation energies (kJ/mol): PbF4 -902.0; U 0.0; Pb 0.0; PbF2 -672.0; UF4 -1920.6.
ΔE = 1×(0.0) + 2×(-672.0) + 2×(-1920.6) − 3×(-902.0) − 2×(0.0) ≈ -2479 ± 30 kJ/mol

TbCl3 + BiCl3: no products of lower energy found


Crystal structure (computed, from a machine-learned potential, ±0.03 eV/atom)

### Sr2Cu3YO7
Space group Ima2 (No. 46), 52 atoms in the conventional cell
Cell: a = 22.935 Å, b = 5.348 Å, c = 5.374 Å
Sr ×8 at 0.3487 0.9978 0.0161
Y ×4 at 0.5000 0.5000 0.5104
Cu ×4 at 0.2500 0.4379 0.9851
Cu ×8 at 0.4269 0.0008 0.5112
O ×4 at 0.2500 0.0910 0.1397
O ×8 at 0.4366 0.7511 0.2596
O ×8 at 0.4383 0.2496 0.7615
O ×8 at 0.3286 0.4938 0.0168
Volume 164.8 Å³ per formula unit, formation energy -2.087 eV/atom


Crystal structures (calculated, from a machine-learned potential, ±0.05 eV/atom)

KLiMg6O7
Space group P4mm (No. 99), 15 atoms in the conventional cell
Cell: a = 4.411 Å, c = 8.640 Å
K ×1 at 0.0000 0.0000 0.9884; neighbours 6 O at 2.22–2.42 Å
Li ×1 at 0.5000 0.5000 0.9835; neighbours 5 O at 2.00–2.23 Å
Mg ×1 at 0.0000 0.0000 0.4929; neighbours 6 O at 1.94–2.21 Å
Mg ×1 at 0.5000 0.5000 0.5269; neighbours 5 O at 1.94–2.25 Å
Mg ×2 at 0.0000 0.5000 0.2401; neighbours 4 O at 1.90–2.22 Å
Mg ×2 at 0.0000 0.5000 0.7724; neighbours 6 O at 2.14–2.55 Å
O ×1 at 0.0000 0.0000 0.2686; neighbours 5 Mg at 1.94–2.22 Å, 1 K at 2.42 Å
O ×1 at 0.0000 0.0000 0.7170; neighbours 5 Mg at 1.94–2.26 Å, 1 K at 2.35 Å
O ×1 at 0.5000 0.5000 0.7519; neighbours 5 Mg at 1.94–2.21 Å, 1 Li at 2.00 Å
O ×2 at 0.0000 0.5000 0.0205; neighbours 2 Mg at 1.90–2.14 Å, 2 K at 2.22 Å, 2 Li at 2.23 Å
O ×2 at 0.0000 0.5000 0.4774; neighbours 6 Mg at 2.05–2.55 Å
Volume 168.1 Å³ per formula unit, formation energy -2.267 eV/atom

Li8MnO6
Space group P6_3cm (No. 185), 30 atoms in the conventional cell
Cell: a = 5.439 Å, c = 10.790 Å
Li ×6 at 0.6923 0.6923 0.2661; neighbours 4 O at 1.96–1.97 Å
Li ×6 at 0.6135 0.6135 0.6319; neighbours 4 O at 1.93–2.14 Å
Li ×4 at 0.6667 0.3333 0.9025; neighbours 4 O at 1.95–1.99 Å
Mn ×2 at 0.0000 0.0000 0.4924; neighbours 4 O at 1.74–1.92 Å
~~~

# Answer
Formation energies (kJ/mol): Tb2Te3 -787.05; GeTe -12.70; Ge 0.00; Tb5Te9 -2029.38; TbTe3 -423.45.
Formation energies (kJ/mol): OsS2 -139; Tm 0; Os 0; Tm2S3 -1141.
Formation energies (kJ/mol): AgCl -127.5; Ga 0.0; Ag 0.0; GaCl3 -522.1.
Formation energies (kJ/mol): Pr2Te3 -830.1; Ba 0.0; Pr 0.0; BaTe -405.5.
Formation energies (kJ/mol): PbF4 -902.0; U 0.0; Pb 0.0; PbF2 -672.0; UF4 -1920.6.